Saturday, 9 March 2013

Crime Rant

Very soon, suspects accused of committing blue colour criminal offences will face the following scenario in Trinidad and Tobago:

(1) Members of the military, with unclear relationships with two important institutional checks and balances against police abuses, will become a part of general policing activities. The heads of both the Police Complaints Authority and Police Service Commission have publicly expressed concern;
(2) There will be no bail for persons facing allegations of drug trafficking and weapons possession, with our without previous convictions;
(3) There is a move to eliminate trials by jury;
(4) The return of capital punishment. A former senior minister in the current administration has said he has no problem with public hangings.

Meanwhile, persons against whom white colour criminal offences such as fraud have been directed:

(1) Refuse to honour inquiry subpoenas;
(2) Stand to benefit from bungling associated with a law widely suspected to have been drafted to secure their release without a full trial;
(3) Occupy VIP parking spots at some state institutions;
(4) Will not be caught dead on state transportation.

So, soon, a person committing murder can be captured by someone trained to kill, remain in prison while a tedious judicial system gets to work, face a judge without a jury and be promptly hanged.

Someone charged with corruption can rely on a sluggish system to run 10 years from commission of an offence before being freed of the charge, while on bail, while attending the best parties, while funding political parties and receiving state favours in return and while passing the rest of us on the highway.

Sunday, 3 March 2013

Dropping the Human Rights Ball

I was particularly moved by the words of the iconic Guyanese diplomat Rudy Insanally recently when he spoke of the chances our tiny but potentially mighty region is missing out on, if only because of a lack of effective application of our sheer numerical strength on the international stage.

Next comes calculated results. The piece continues afterwards.
____________
TDy3 in I4/mmm (No. 139): T = Pm, Sm, Yb and Lu (computed, machine-learned potential, ±1.2 kcal/mol per atom)

| compound | a (Å) | c (Å) | T–Dy distance (Å) | energy of formation (kcal/mol) |
| --- | --- | --- | --- | --- |
| PmDy3 | 4.981 | 9.946 | 3.52 | 2 |
| SmDy3 | 4.975 | 9.942 | 3.52 | 2 |
| YbDy3 | 4.990 | 9.989 | 3.53 | 7 |
| LuDy3 | 4.938 | 9.873 | 3.49 | 4 |

Dy3R in Pnma (No. 62): R = Co, Rh and Ir (±5 kJ/mol per atom)

compound: Dy3Co, Dy3Rh, Dy3Ir
a (Å): 6.936, 7.085, 7.208
b (Å): 9.292, 9.340, 9.147
c (Å): 6.185, 6.245, 6.271
formation energy (kJ/mol): -58, -192, -213

Dy3A in Pm-3m (No. 221): A = Ho, Er, Tm and Yb (±1.2 kcal/mol per atom)

Dy3Ho: a 4.944 Å; volume per formula unit 120.9 Å³; A–Dy distance 3.50 Å; energy of formation 2 kcal/mol. Dy3Er: a 4.941 Å; volume per formula unit 120.6 Å³; A–Dy distance 3.49 Å; energy of formation 2 kcal/mol. Dy3Tm: a 4.938 Å; volume per formula unit 120.4 Å³; A–Dy distance 3.49 Å; energy of formation 2 kcal/mol. Dy3Yb: a 4.991 Å; volume per formula unit 124.3 Å³; A–Dy distance 3.53 Å; energy of formation 7 kcal/mol.

Relaxed crystal structure (±5 kJ/mol per atom)

Dy14Ag51
Space group P-6 (No. 174), 65 atoms in the conventional cell
Cell: a = 12.560 Å, c = 9.232 Å
Dy ×3 at 0.7996 0.8058 0.0000; neighbours 14 Ag at 3.07–3.38 Å, 3 Dy at 3.97–4.29 Å
Dy ×3 at 0.8628 0.5259 0.0000; neighbours 14 Ag at 3.06–3.26 Å, 3 Dy at 3.97–4.23 Å
Dy ×3 at 0.4457 0.0481 0.5000; neighbours 15 Ag at 3.07–4.09 Å, 2 Dy at 4.35–4.41 Å
Dy ×3 at 0.2186 0.2664 0.5000; neighbours 16 Ag at 2.95–4.15 Å, 2 Dy at 4.35–4.41 Å
Dy ×2 at 0.3333 0.6667 0.8079; neighbours 15 Ag at 3.02–3.26 Å, 1 Dy at 3.55 Å
Ag ×6 at 0.8240 0.7820 0.6533; neighbours 8 Ag at 2.75–3.55 Å, 4 Dy at 3.15–3.24 Å
Ag ×6 at 0.8359 0.5514 0.6518; neighbours 8 Ag at 2.76–3.59 Å, 4 Dy at 3.12–3.27 Å
Ag ×1 at 0.0000 0.0000 0.5000; neighbours 8 Ag at 2.78–2.89 Å, 3 Dy at 3.09 Å
Ag ×1 at 0.6667 0.3333 0.5000; neighbours 8 Ag at 2.77–2.86 Å, 3 Dy at 3.25 Å
Ag ×2 at 0.0000 0.0000 0.8008; neighbours 7 Ag at 2.78–2.87 Å, 6 Dy at 3.09–4.15 Å
Ag ×2 at 0.6667 0.3333 0.8003; neighbours 7 Ag at 2.77–2.90 Å, 3 Dy at 3.06 Å
Ag ×6 at 0.4374 0.1033 0.8318; neighbours 8 Ag at 2.76–3.59 Å, 4 Dy at 3.07–3.15 Å
Ag ×6 at 0.2286 0.2253 0.8329; neighbours 8 Ag at 2.77–3.55 Å, 4 Dy at 3.07–3.13 Å
Ag ×6 at 0.5279 0.9376 0.7417; neighbours 8 Ag at 2.76–3.00 Å, 4 Dy at 3.07–3.35 Å
Ag ×6 at 0.1470 0.4051 0.7297; neighbours 8 Ag at 2.75–3.06 Å, 4 Dy at 3.02–3.38 Å
Ag ×3 at 0.3906 0.9029 0.0000; neighbours 8 Ag at 2.69–2.89 Å, 4 Dy at 3.19–3.21 Å
Ag ×3 at 0.2740 0.4265 0.0000; neighbours 8 Ag at 2.69–2.90 Å, 4 Dy at 3.13–3.25 Å
Ag ×3 at 0.4643 0.7880 0.5000; neighbours 6 Ag at 2.75–2.91 Å, 5 Dy at 2.95–4.09 Å
Volume 1261.3 Å³ per formula unit, formation energy -1355 kJ/mol

Crystal structures of AgDySe2 (±0.6 kcal/mol)

A) P2_12_12_1, 97.4 Å³ per formula unit, relative energy 0.0 kcal/mol; a = 4.229 Å, b = 6.734 Å, c = 13.684 Å
   Dy (0.275, 0.204, 0.128): 6 Se at 2.82–2.88 Å
   Ag (0.499, 0.205, 0.375): 4 Se at 2.70 Å
   Se (0.774, 0.408, 0.227): 2 Ag at 2.70 Å, 3 Dy at 2.82–2.86 Å
   Se (0.769, 0.009, 0.026): 2 Ag at 2.70 Å, 3 Dy at 2.84–2.88 Å
B) I4_1md, 96.5 Å³ per formula unit, relative energy 2.2 kcal/mol; a = 5.631 Å, c = 12.179 Å
   Dy (0.500, 0.000, 0.747): 6 Se at 2.82–2.87 Å
   Ag (0.000, 0.500, 0.716): 5 Se at 2.82–2.88 Å
   Se (0.500, 0.000, 0.515): 3 Dy at 2.82 Å, 2 Ag at 2.88 Å
   Se (0.500, 0.000, 0.983): 3 Dy at 2.82–2.87 Å, 3 Ag at 2.82–2.84 Å
____________

It is my firm view that opportunities to influence the global and hemispheric agendas are not as much stymied by the fact of occasional displays of disunity as by a problem of low self-esteem.
Amb. Rudy Insanally

Certainly, short-sighted displays of disunity are heavily influenced by delusions about individual self-importance on the part of micro-states surviving purely on their wits and the goodwill of imperialist powers past and present. However, occasional grand-standing at the regional level is heavily tempered by a lack of self-confidence on the international stage.

One current discourse being almost absolutely ignored by the 14 independent Caribbean Community (CARICOM) member states of the OAS is the attempt by several Latin American countries to water down the influence of the Inter-American human rights system – the focus of critical debate by countries such as Brazil, Ecuador and Venezuela (which is now set to leave the human rights system entirely in September this year). These are countries that have not enjoyed the best relationship with either the inter-American Commission or the Court.

There is little doubt in the minds of most reasonable people, that the strategy being devised by what is now appearing to be a majority of Organisation of American States (OAS) countries is to weaken the reach and influence of an independent-minded set of institutions – the Inter-American Commission on Human Rights and Inter-American Court of Human Rights – in order that the abuses of a number of recalcitrant states may continue unrecognised and unpunished.

Our small 15-member grouping (Montserrat is not independent and not a member of the OAS), has the power to dramatically influence this discussion.

Instead, it appears as if Jamaica is the only country keeping close tabs on the process – holding an albeit lukewarm position on the central issues through Amb. Stephen Vasciennie, an accomplished human rights attorney and professor.

When I spoke at a special civil society consultation of the OAS Permanent Council last December, Prof. Vasciennie was the only senior Caribbean diplomat in the chamber at the time. My own Trinidad and Tobago ambassador, Neil Parsan, was absent and though my participation in the consultation had been announced before-hand through the CARICOM caucus within the OAS, nobody seemed to think it was important enough that a lone Caribbean organisation had taken the time and trouble to make its voice heard on this issue.
OAS Building, Washington DC

Amb. Insanally’s remarks at the launch of his latest work on diplomacy resonate throughout this particular episode in the life of CARICOM participation in the inter-American system.

Or is it that we have countries among us with leaders who believe that having strong hemispheric oversight over issues of human rights is a bother that needs to be addressed?

Regrettably, I think this might well be the case.

My own efforts through the Association of Caribbean MediaWorkers (ACM) to loosen the state grip on press freedom and freedom of expression over the years have amply prepared me to deliver a verdict on this.

It does not surprise me that so many of our countries would rather turn the other way, or hold their noses while chronic human rights offenders in this part of the world run rough-shod over a system we all agreed would help bring us into the international mainstream of respect for the rights of our people.

But this, of course, is not only a matter for national governments. The malignant neglect reflects negatively on the work of Bar Associations throughout the region – impotent bands of self-interested and greedy professionals who are more and more turning their backs on issues of human rights.

Where, for example, is there a functioning Caribbean human rights association? Why is it, that apart from Jamaica and Guyana (to a lesser extent) there are no effective national human rights organisations which survive the election of their chief advocates to government?

Why is it, that on the question of the erosion of the influence of the inter-American human rights system, the ACM – a press freedom organisation with extremely limited resources – remains a solitary Caribbean voice in the human rights wilderness?

The worst-case scenario is that Caribbean authoritarian cultures will coalesce too comfortably with the remnants of Latin caudillismo at the expense of freedoms our societies sacrificed so much to possess.
The OAS discussions will paint a much clearer picture as we go along.

Caricom’s communication gap

Bear with me for this circuitous, but I think necessary, approach to addressing what is being dismissed by too many as an elementary issue r...